e-Prescribing—the electronic transmission of a medication prescription from the point-of-care to the pharmacy, using either electronic health record (EHR) technology or standalone e-prescribing software—is a key tool for every optometry practice. The Centers for Medicare and Medicaid Services (CMS) define a qualified e-prescribing system as one that1
In an increasing number of states, e-prescribing is required for providers who prescribe controlled substances; some states now require providers to use e-prescribing for all prescriptions. e-Prescribing of controlled substances (EPCS) will soon be required for all providers who are prescribing controlled substances covered by Medicare Advantage or Medicare Part D.2-4
EPCS regulations have been put in place to help control the growing epidemic of opioid misuse, abuse, and diversion. One goal of EPCS has been to make it easier to identify patients who might be “doctor shopping.”5 However, e-prescribing’s benefits reach far beyond regulating controlled substance prescriptions.
In this article, we will look at five ways e-prescribing can help your optometry practice to run more smoothly, efficiently, and safely, helping you to provide better care for your patients.
Perhaps the most important reason to add e-prescribing to your optometry practice workflow is that it allows you to treat your patients more safely.6
Thousands of patients are hospitalized every year due to medication errors and medication-related problems.7 e-Prescribing helps keep patients safer by eliminating the majority of prescription errors. When pharmacists don’t have to decipher handwritten prescriptions, your office will receive fewer calls from the pharmacy for clarifications. Mistakes will also become less likely, so fewer prescriptions will be filled incorrectly.2, 8-10
e-Prescribing helps prevent other types of errors, as well. The e-prescribing application generates a list of the patient’s active medications and then provides warnings for1, 6, 8, 9, 11
With increased accuracy and context-specific warnings, e-prescribing enables you to deliver medications to your patients in an efficient and safer manner while increasing patient safety.
Pasted in at this point: numbers from a calculation
=====
Relaxed crystal structures (calculated, ±1.2 kcal/mol per atom)

Dy2Fe6Co8B
Space group P4_2/mnm (No. 136), 68 atoms in the conventional cell
Cell: a = 8.632 Å, c = 11.688 Å
Dy ×4 at 0.7315 0.2685 0.5000; neighbours 8 Co at 2.94–3.12 Å, 8 Fe at 3.01–3.15 Å, 2 B at 3.21 Å, 2 Dy at 3.72 Å
Dy ×4 at 0.1442 0.1442 0.5000; neighbours 1 B at 2.81 Å, 10 Co at 3.00–3.17 Å, 6 Fe at 3.01–3.31 Å, 3 Dy at 3.52–3.72 Å
Fe ×4 at 0.5000 0.0000 0.5000; neighbours 4 Co at 2.41 Å, 4 Fe at 2.53 Å, 4 Dy at 3.06–3.31 Å
Fe ×4 at 0.0000 0.0000 0.1185; neighbours 2 B at 2.07 Å, 5 Fe at 2.45–2.77 Å, 4 Co at 2.46–2.70 Å, 2 Dy at 3.15 Å
Fe ×16 at 0.4342 0.2244 0.3697; neighbours 1 B at 2.06 Å, 6 Co at 2.39–2.67 Å, 4 Fe at 2.45–3.05 Å, 2 Dy at 3.01 Å
Co ×8 at 0.6838 0.3162 0.2536; neighbours 7 Co at 2.58–2.74 Å, 5 Fe at 2.62–2.70 Å, 2 Dy at 2.94–3.00 Å
Co ×8 at 0.9034 0.0966 0.3030; neighbours 6 Co at 2.33–2.74 Å, 3 Fe at 2.46–2.56 Å, 3 Dy at 3.12 Å
Co ×16 at 0.6423 0.0361 0.3244; neighbours 6 Co at 2.33–2.59 Å, 4 Fe at 2.39–2.48 Å, 2 Dy at 2.97–3.17 Å
B ×4 at 0.3744 0.3744 0.5000; neighbours 6 Fe at 2.06 Å, 3 Dy at 2.81–3.21 Å
Volume 217.7 Å³ per formula unit, formation energy -53 kcal/mol

---

DyFe2Co2B
Space group Cmm2 (No. 35), 24 atoms in the conventional cell
Cell: a = 5.044 Å, b = 8.803 Å, c = 6.861 Å
Dy ×2 at 0.5000 0.0000 0.9990; neighbours 10 Fe at 2.92–3.22 Å, 8 Co at 3.19–3.22 Å, 2 Dy at 3.37–3.49 Å
Dy ×2 at 0.5000 0.0000 0.5083; neighbours 8 Co at 2.89–2.94 Å, 6 B at 2.91–2.96 Å, 4 Fe at 2.96 Å, 2 Dy at 3.37–3.49 Å
Fe ×4 at 0.2500 0.2500 0.2873; neighbours 2 B at 2.09 Å, 4 Fe at 2.47–2.52 Å, 3 Co at 2.54–2.90 Å, 4 Dy at 2.96–3.22 Å
Fe ×4 at 0.5000 0.3324 0.9958; neighbours 4 Co at 2.44–2.48 Å, 5 Fe at 2.47–2.95 Å, 3 Dy at 2.92 Å
Co ×2 at 0.0000 0.0000 0.7131; neighbours 2 B at 2.04 Å, 2 Fe at 2.44 Å, 5 Co at 2.54–2.92 Å, 4 Dy at 2.89–3.19 Å
Co ×4 at 0.2500 0.2500 0.7097; neighbours 2 B at 2.04 Å, 3 Fe at 2.44–2.90 Å, 4 Co at 2.52 Å, 4 Dy at 2.89–3.22 Å
Co ×2 at 0.5000 0.5000 0.2868; neighbours 2 B at 2.07 Å, 6 Fe at 2.48–2.54 Å, 1 Co at 2.92 Å, 4 Dy at 2.94–3.20 Å
B ×4 at 0.5000 0.3360 0.5036; neighbours 4 Co at 2.04–2.07 Å, 2 Fe at 2.09 Å, 3 Dy at 2.91–2.96 Å
Volume 76.2 Å³ per formula unit, formation energy -35 kcal/mol
=====
The article goes on here.
The second reason to add e-prescribing to your workflow is that it will allow you to operate your optometry practice more smoothly and efficiently.6
With e-prescribing, you can write and submit secure, regulatory-compliant, digitally signed electronic prescriptions from any desktop computer, laptop computer, or mobile device.9, 11 e-Prescribing eliminates time you and your office staff have to spend on the phone with the pharmacy for prescription clarifications or to set up refills.9-11
e-Prescribing also allows you to handle Prior Authorizations (PAs) more smoothly and effectively. e-Prescribing gives you immediate access to a patient’s pharmacy benefit formulary information, so you know if a PA will be required while the patient is still at the point-of-care. Then e-prescribing enables you to submit PA forms electronically, from within your e-prescribing workflow, avoiding paper, fax, and phone authorization requests. You can also respond immediately to electronic PA requests when initiated by the pharmacy after an insurance claim rejection.9
By enabling electronic PAs, e-prescribing reduces wait times for insurance approvals, plus lets you and your staff spend less time on the phone discussing PAs with pharmacies and insurance companies.11
Another benefit e-prescribing brings to your optometry practice is that it’s a research-backed method for improving your patients’ rates of medication adherence.6
Taking medication as prescribed is important for controlling both chronic and temporary conditions. However, a study from the U.S. Food and Drug Administration (FDA) reported that 25% of new prescriptions are never filled or picked up by patients.9 Another study showed that patients fail to take their prescription medications as prescribed at least 50% of the time.12
On the other hand, medication adherence is clearly correlated with improved patient outcomes.13 For instance, researchers in one study found that glaucoma patients who consistently took their prescribed glaucoma medications were less likely to experience glaucoma-induced vision loss.14
There are numerous reasons patients fail to take their medications, such as:9, 12
e-Prescribing can help overcome many of these obstacles. First, e-prescribing provides access to information about whether specific medications are covered under a patient’s formulary, helping you to prevent potential cost issues. If a medication is not covered for the patient, you are able to view and discuss alternatives while the patient is still at the point-of-care. You also have access to the patient’s out-of-pocket cost for each medication, allowing you to discuss costs and possible alternatives before the patient is possibly confronted by a high price tag at the pharmacy.9
Second, studies show that engaging patients at the right time with medication adherence support can reduce prescription abandonment by up to 20%. e-Prescribing can also provide you with educational materials to help you help your patient understand their prescribed medication, its importance, and how to take it.9
Over the past several years, optometrists who serve patients covered by Medicare have had to switch from a predefined reimbursement system to payments adjusted by the Quality Payment Program (QPP). QPP is a quality incentive program created by the Centers for Medicare and Medicaid Services. This system shifts reimbursement away from fee-for-service healthcare to payment based on the quality and cost-efficiency of the patient’s care.15
QPP has two avenues for participation:
APMs have very specific eligibility criteria; most optometrists, if eligible to participate in QPP, participate via the MIPS route.16
You are not required to participate in MIPS if:16
If you are eligible for MIPS, it’s important to participate in order to achieve the highest score possible. Depending on their composite score, participating providers will receive payment adjustments for their Medicare reimbursements. Adjustments can be positive, negative, or neutral—that is, no payment adjustment.
If your practice does meet the low volume threshold for MIPS but fails to report data, you will receive the maximum negative payment adjustment, or a 9% penalty on all Medicare reimbursements received in the applicable year. In addition, every MIPS score is included in a publicly released report from CMS, making your MIPS score an important component of your practice’s public reputation.17
e-Prescribing has an important role in increasing your MIPS final score. Your MIPS score is based on points earned in four categories:15-17
Points in these four categories are used to determine your overall composite MIPS score, a number ranging from 0-100.15-17
e-Prescribing is one of the key objectives required to earn points for the Promoting Interoperability category. In addition, your practice can earn “bonus points” in this category under the e-prescribing objectives. You can do so by querying your state’s Prescription Drug Monitoring Program (PDMP) when e-prescribing controlled substances. This step, while optional, can earn your practice an additional ten bonus points toward Promoting Interoperability.18, 19
To count toward the Promoting Interoperability score, e-prescribing must be performed with certified e-prescribing technology. That is, the e-prescribing technology must meet the criteria of the 2015 Edition Cures Update for certified electronic health record technology.20 Not all e-prescribing programs satisfy these certification requirements, but Veradigm ePrescribe™is one of those specifically certified to meet the criteria in this update.3
Numerous states have issued mandates requiring providers to use e-prescribing when prescribing controlled substances. Electronic prescribing of controlled substances, or EPCS, is the process of electronically delivering prescriptions for regulated medications directly to the pharmacy. The Drug Enforcement Agency (DEA) passed a regulation making EPCS legal in 2010 if providers used a certified system. By 2015, all fifty states had updated their regulations to legalize EPCS.21
At first EPCS was not widely adopted except in areas where it was required. As a result, more and more states have been mandating EPCS—twenty-eight states as of October, 2021, while several others have set future implementation dates for EPCS mandates.22
It’s important to know your state’s requirements for prescribing controlled substances, as the precise requirements for EPCS vary from state to state. Some states require EPCS only for opioids; others require it for all schedule II or schedule II and III drugs; others require it for all controlled substances. Some states require e-prescribing for all prescriptions, both those for controlled and those for non-controlled substances.22, 23
However, even if your state has not yet mandated EPCS, the federal government passed the Substance Use-Disorder Prevention that Promotes Opioid Recovery and Treatment for Patients and Communities Act (SUPPORT Act) in 2018. This Act, passed in response to the nation’s opioid crisis, created a requirement for controlled substances covered under Medicare Part D or Medicare Advantage Prescription Drug Plans to be submitted electronically beginning January 1, 2021. Due to the COVID-19 national health emergency, the Centers for Medicare and Medicaid Services (CMS) initially postponed enforcement of penalties for noncompliance, but noncompliance penalties will be enforced beginning January 1, 2022. All Medicare Advantage and Medicare Part D prescribers in all states are subject to this requirement and must comply.24-26
It’s also important to note that compliance with EPCS regulations requires the use of certified e-prescribing software, such as Veradigm ePrescribe.11 Veradigm ePrescribe not only helps you comply with current e-prescribing and EPCS regulations. It will also help ensure new regulations don’t take you by surprise. With automated updates, ePrescribe enables you to stay current with continually evolving regulatory requirements without any disruption to your workflow.27
Certified e-prescribing software such as Veradigm ePrescribe will allow you to stay on top of new prescribing requirements while simultaneously saving your practice time and energy. Even more important, it will help you provide safer, higher quality care for your patients.
Veradigm ePrescribe is used by more than 140,000 prescribers for hundreds of millions of transactions every year.11 Click here if you would like to learn more about how ePrescribe can help you run your practice more smoothly and effectively.
*The easiest way to determine if your practice is eligible for MIPS or exempt, either because it’s your first year as a Medicare provider or because you fail to meet all three low-volume criteria, is to visit https://qpp.cms.gov/participation-lookup and enter your National Provider Identification number (NPI) in the lookup window. This will generate a report containing your MIPS status.16